<<<
## Crystal structures of LiCo2Mn2O8 (computed, ±2 kcal/mol)

a) C2/m, 125.5 Å³ per formula unit, relative energy 0.0 kcal/mol; a = 9.601 Å, b = 5.662 Å, c = 5.624 Å, β = 124.8 °
   Li (0.000, 0.500, 0.000): 6 O at 2.06–2.09 Å
   Mn (0.000, 0.000, 0.500): 6 O at 1.89–1.91 Å, 2 Mn at 2.81 Å
   Mn (0.000, 0.000, 0.000): 6 O at 1.90 Å, 2 Mn at 2.81 Å
   Co (0.250, 0.750, 0.500): 6 O at 1.88–1.89 Å
   O (0.261, 0.500, 0.728): 2 Co at 1.88 Å, 1 Mn at 1.90 Å
   O (0.490, 0.274, 0.741): 1 Co at 1.89 Å, 2 Mn at 1.90 Å, 1 Li at 2.09 Å
   O (0.240, 0.000, 0.713): 2 Co at 1.89 Å, 1 Mn at 1.89 Å, 1 Li at 2.06 Å

b) C2/m, 125.5 Å³ per formula unit, relative energy 2.1 kcal/mol; a = 9.560 Å, b = 5.699 Å, c = 5.560 Å, β = 124.1 °
   Li (0.500, 0.000, 0.000): 6 O at 2.06–2.09 Å
   Mn (0.250, 0.250, 0.500): 6 O at 1.89–1.91 Å
   Co (0.500, 0.500, 0.000): 6 O at 1.88 Å
   Co (0.500, 0.500, 0.500): 6 O at 1.90 Å
   O (0.512, 0.276, 0.259): 2 Co at 1.88–1.90 Å, 1 Mn at 1.89 Å, 1 Li at 2.09 Å
   O (0.763, 0.000, 0.741): 1 Co at 1.88 Å, 2 Mn at 1.91 Å
   O (0.758, 0.000, 0.284): 2 Mn at 1.89 Å, 1 Co at 1.92 Å, 1 Li at 2.06 Å

* * *

## Crystal structures of MgCoMnO4 (±5 kJ/mol)

a) P1, 72.8 Å³ per formula unit, energy above the lowest 156.1 kJ/mol; a = 2.875 Å, b = 5.121 Å, c = 5.155 Å, α = 73.8 °, β = 88.4 °, γ = 87.7 °
   Mg (0.469, 0.299, 0.291): 4 O at 1.94–1.96 Å
   Mn (0.508, 0.968, 0.967): 6 O at 1.88–1.99 Å
   Co (0.965, 0.582, 0.586): 5 O at 1.95–2.13 Å
   O (0.506, 0.682, 0.287): 1 Mn at 1.88 Å, 1 Mg at 1.96 Å, 2 Co at 2.00–2.13 Å
   O (0.028, 0.815, 0.822): 2 Mn at 1.89 Å, 1 Co at 1.95 Å
   O (0.989, 0.141, 0.130): 2 Mg at 1.94 Å, 2 Mn at 1.99 Å
   O (0.498, 0.284, 0.674): 1 Mn at 1.88 Å, 1 Mg at 1.96 Å, 2 Co at 2.02–2.08 Å
b) P-1, 69.0 Å³ per formula unit, energy above the lowest 0.0 kJ/mol; a = 2.919 Å, b = 4.906 Å, c = 5.024 Å, α = 105.8 °, β = 91.4 °, γ = 93.7 °
   Mg (0.500, 0.500, 0.000): 6 O at 2.08–2.09 Å
   Mn (0.500, 0.000, 0.500): 6 O at 1.92–2.26 Å
   Co (0.000, 0.500, 0.500): 6 O at 1.90–1.93 Å
   O (0.958, 0.261, 0.742): 1 Co at 1.90 Å, 2 Mn at 1.94–2.26 Å, 2 Mg at 2.08–2.09 Å
   O (0.529, 0.719, 0.699): 2 Co at 1.91 Å, 1 Mn at 1.92 Å, 1 Mg at 2.08 Å
c) P2/m, 78.8 Å³ per formula unit, energy above the lowest 141.0 kJ/mol; a = 5.071 Å, b = 2.789 Å, c = 5.639 Å, β = 98.9 °
   Mg (0.500, 0.500, 0.000): 6 O at 2.01–2.07 Å
   Mn (0.500, 0.000, 0.500): 4 O at 1.88 Å, 2 Mn at 2.79 Å
   Co (0.000, 0.500, 0.000): 6 O at 1.91–2.24 Å
   O (0.794, 0.000, 0.114): 2 Co at 1.91 Å, 2 Mg at 2.07 Å
   O (0.340, 0.500, 0.304): 2 Mn at 1.88 Å, 1 Mg at 2.01 Å, 1 Co at 2.24 Å

* * *

## Crystal structures of Co2MnO6 (±1.4 kcal/mol)

a) Cmce, 91.3 Å³ per formula unit, energy above the lowest 1.2 kcal/mol
   Mn: 6 O at 1.89 Å
   Co: 6 O at 1.87 Å
   O: 2 Co at 1.87 Å, 1 Mn at 1.89 Å
   O: 2 Co at 1.87 Å, 1 Mn at 1.89 Å
b) C2/m, 90.3 Å³ per formula unit, energy above the lowest 0.0 kcal/mol
   Mn: 6 O at 1.89 Å
   Co: 6 O at 1.86–1.88 Å
   O: 2 Co at 1.88 Å, 1 Mn at 1.90 Å
   O: 1 Co at 1.88 Å, 2 Mn at 1.89 Å
   O: 3 Co at 1.86 Å

* * *

# Crystal structures (computed, from a machine-learned potential, ±0.03 eV per atom)

### K4LiMn4O8
Space group Pm (No. 6), 17 atoms in the conventional cell
Cell: a = 6.909 Å, b = 2.937 Å, c = 11.737 Å, β = 90.17 °
K ×1 at 0.3228 0.5000 0.1038; neighbours 5 O at 2.49–2.75 Å
K ×1 at 0.1941 0.5000 0.6441; neighbours 6 O at 2.62–2.79 Å
K ×1 at 0.5427 0.0000 0.8466; neighbours 5 O at 2.64–2.75 Å
>>>

Which lines above have "kcal" in them? List them unchanged.

## Crystal structures of LiCo2Mn2O8 (computed, ±2 kcal/mol)
a) C2/m, 125.5 Å³ per formula unit, relative energy 0.0 kcal/mol; a = 9.601 Å, b = 5.662 Å, c = 5.624 Å, β = 124.8 °
b) C2/m, 125.5 Å³ per formula unit, relative energy 2.1 kcal/mol; a = 9.560 Å, b = 5.699 Å, c = 5.560 Å, β = 124.1 °
## Crystal structures of Co2MnO6 (±1.4 kcal/mol)
a) Cmce, 91.3 Å³ per formula unit, energy above the lowest 1.2 kcal/mol
b) C2/m, 90.3 Å³ per formula unit, energy above the lowest 0.0 kcal/mol